Private schools continue fleecing parents

By Yousaf Ali
August 21, 2020

PESHAWAR: The pandemic is yet to go. Academic activities are yet to start. But it seems that the private educational institutions have not learned any lesson from the testing times as they have started fleecing parents.


Majority of the schools have already collected fees during the Covid-19 when their institutions were closed. The remaining ones have issued fee challans to the students for all the five months. The most surprising are the schools which are offering fresh admissions but charging fees since April and there is no one to take notice of this injustice. The school owners claim that they have been collecting the fees in line with the Private Schools Regulatory Authority’s (PSRA) notification.

____________
Crystal structures (calculated, ±0.7 kcal/mol per atom)

LiMnP4O12
Space group C2/c (No. 15), 72 atoms in the conventional cell
Cell: a = 8.039 Å, b = 10.948 Å, c = 9.478 Å, β = 91.10 °
Li ×4 at 0.5000 0.6735 0.2500; neighbours 4 O at 1.83–2.15 Å
Mn ×4 at 0.5000 0.3867 0.2500; neighbours 6 O at 1.88–2.15 Å
P ×8 at 0.5570 0.8248 0.9635; neighbours 4 O at 1.45–1.61 Å
P ×8 at 0.7600 0.0452 0.0297; neighbours 4 O at 1.47–1.59 Å
O ×8 at 0.5256 0.7831 0.1061; neighbours 1 P at 1.45 Å, 1 Li at 1.83 Å
O ×8 at 0.6118 0.2628 0.3512; neighbours 1 P at 1.51 Å, 1 Mn at 1.88 Å
O ×8 at 0.8779 0.0198 0.1527; neighbours 1 P at 1.51 Å, 1 Mn at 1.97 Å, 1 Li at 2.15 Å
O ×8 at 0.1769 0.8760 0.0833; neighbours 1 P at 1.47 Å, 1 Mn at 2.15 Å
O ×8 at 0.2962 0.9219 0.5418; neighbours 2 P at 1.57–1.59 Å
O ×8 at 0.5966 0.0972 0.0992; neighbours 2 P at 1.59–1.61 Å
Volume 208.5 Å³ per formula unit, formation energy -998 kcal/mol

LiMnP2O7
Space group P1 (No. 1), 22 atoms in the conventional cell
Cell: a = 6.023 Å, b = 6.511 Å, c = 7.566 Å, α = 103.47 °, β = 96.98 °, γ = 110.04 °
Li ×1 at 0.9713 0.3039 0.9344; neighbours 4 O at 1.93–2.06 Å
Li ×1 at 0.0225 0.8196 0.4529; neighbours 3 O at 1.97–2.05 Å
Mn ×1 at 0.6885 0.3591 0.2287; neighbours 6 O at 1.87–2.22 Å
Mn ×1 at 0.3163 0.6245 0.7797; neighbours 6 O at 1.86–2.22 Å
P ×1 at 0.5846 0.8274 0.2166; neighbours 4 O at 1.49–1.64 Å
P ×1 at 0.2542 0.4707 0.3319; neighbours 4 O at 1.50–1.58 Å
P ×1 at 0.7506 0.5158 0.6813; neighbours 4 O at 1.51–1.59 Å
P ×1 at 0.4122 0.1643 0.7936; neighbours 4 O at 1.50–1.62 Å
O ×1 at 0.4002 0.7620 0.0367; neighbours 1 P at 1.52 Å, 1 Mn at 1.86 Å
O ×1 at 0.7640 0.7120 0.2123; neighbours 1 P at 1.51 Å, 1 Li at 2.05 Å, 1 Mn at 2.22 Å
O ×1 at 0.0156 0.4236 0.2031; neighbours 1 P at 1.53 Å, 1 Mn at 1.91 Å, 1 Li at 1.95 Å
O ×1 at 0.3651 0.3113 0.2338; neighbours 1 P at 1.52 Å, 1 Mn at 1.87 Å
O ×1 at 0.4175 0.7285 0.3566; neighbours 2 P at 1.58–1.64 Å
O ×1 at 0.6976 0.0797 0.3070; neighbours 1 P at 1.49 Å, 1 Mn at 2.06 Å
O ×1 at 0.7909 0.5442 0.4932; neighbours 1 P at 1.51 Å, 1 Li at 1.97 Å, 1 Mn at 1.98 Å
O ×1 at 0.2220 0.4535 0.5221; neighbours 1 P at 1.50 Å, 1 Mn at 1.91 Å
O ×1 at 0.2753 0.9133 0.6932; neighbours 1 P at 1.51 Å, 1 Li at 2.04 Å, 1 Mn at 2.21 Å
O ×1 at 0.5583 0.2639 0.6462; neighbours 2 P at 1.59–1.62 Å
O ×1 at 0.6484 0.6841 0.7777; neighbours 1 P at 1.52 Å, 1 Mn at 1.91 Å
O ×1 at 0.9793 0.5343 0.8036; neighbours 1 P at 1.51 Å, 1 Mn at 1.95 Å, 1 Li at 1.97 Å
O ×1 at 0.2503 0.2921 0.8364; neighbours 1 P at 1.50 Å, 1 Li at 1.93 Å, 1 Mn at 2.22 Å
O ×1 at 0.6155 0.2122 0.9590; neighbours 1 P at 1.53 Å, 1 Mn at 1.96 Å, 1 Li at 2.06 Å
Volume 132.2 Å³ per formula unit, formation energy -618 kcal/mol

Li3Mn2P3O12
Space group P2_1/c (No. 14), 80 atoms in the conventional cell
Cell: a = 8.171 Å, b = 8.642 Å, c = 14.252 Å, β = 122.14 °
Li ×4 at 0.7222 0.0024 0.1679; neighbours 4 O at 1.96–1.99 Å
Li ×4 at 0.0146 0.2128 0.8319; neighbours 6 O at 1.94–2.47 Å
Li ×4 at 0.6016 0.0969 0.6913; neighbours 4 O at 1.85–2.00 Å
Mn ×4 at 0.1406 0.9616 0.3905; neighbours 6 O at 1.83–2.14 Å
Mn ×4 at 0.3357 0.9670 0.0951; neighbours 6 O at 1.90–2.50 Å
P ×4 at 0.9535 0.6079 0.3410; neighbours 4 O at 1.52–1.56 Å
P ×4 at 0.2500 0.8795 0.6394; neighbours 4 O at 1.50–1.57 Å
P ×4 at 0.4544 0.2457 0.9955; neighbours 4 O at 1.51–1.55 Å
O ×4 at 0.2537 0.3135 0.9410; neighbours 1 P at 1.51 Å, 1 Li at 1.94 Å, 1 Mn at 2.11 Å
O ×4 at 0.7247 0.2009 0.8391; neighbours 1 P at 1.57 Å, 1 Mn at 1.93 Å, 2 Li at 2.00–2.43 Å
____________

The authority on the other hand rejects their claim saying that they have not issued any such notification. “I want to enroll my four kids in a new school. I have already acquired certificates from their old schools. But the management of the school where I want to enroll my kids forces me to deposit all the charges since April this year along with a handsome amount as admission fee for each kid,” said Wajeehur Rahman.

“This is strange and ridiculous. I cannot afford it. This is not my case alone; many parents like me are facing a similar situation. The authorities should take notice of it,” he demanded. The parents and their kids are sandwiched between the schools they are going to leave and the ones to which they seek admission.

The former don’t issue them certificates until giving them fees for the months during which the schools were closed, while the latter are also demanding fees for the same period. Such schools, contrary to their claims, have nothing to do with promotion of education.

They are only concerned about their business interests. They only mint money, said Maaz Umar, another parent. Payment of salaries and rents of their buildings is a mere excuse they give for fee collection. The schools, which have not paid salaries to the staff during the schools’ closure and established on educations plots in the most expensive areas of the provincial metropolis, are the worst exploiters.

A number of schools have occupied most expensive educational plots in the posh Hayathabad township. But they are the worst exploiters. They don’t give any relief to parents, who too were badly affected by the Covid pandemic and closure of business activities. The authorities concerned are the least bothered to take notice of the situation. A senior official of the Education Department told The News that they have been barred by the government from talking to media.

He said that the education minister was the only authorised person to give government version on such matters. But the minister concerned remained inaccessible on all his possible contacts. Amid this sorry situation, there are some schools mostly low-income, which have shown great generosity by waving off all the charges for the months during which the schools were closed.

Khairunnas is one such school located in the suburban Matani locality of the provincial capital, which announced complete waiver of fees and other charges to their students. Impressed by the generous gesture of the school management, the entire staff of the institution refused to demand salaries for the said months.
